030-300536 Rev. A 50 August 2007
User GuideVersaLink Wireless Gatewa
Model 7500
12.1 My Gateway Panel
In the home page, the My Modem panel allows you to view details about your Router’s connections and to access
the connection settings in your Router. A green check mark displayed in the Modem Status check box signals you
to Go! You can now browse the Internet. The Quick Links section allows you to quickly access Help information
related to your Router and information on your Router’s configurable settings. The following details are displayed in
the My Modem panel.
My Modem
Internet Status This field displays status of your Internet connection. Click this link to set up new
account profiles, edit existing account profiles, and connect to or disconnect from
Verizon. Additional details about your Router’s broadband connection can be found
in section 9.2, “Setting Up an Account Profile,” of this User Guide.
DSL Link This field allows you to view the status of your DSL connection.
Speed (Down/Up) This field displays the transmission rates (in Kbits/sec) of your DSL signal. Down is
the rate at which data is transmitted downstream (from the Internet to your computer).
Pasted in at this point: a table of results
/*
Calculated bond dissociation enthalpies of NCc1cc(C(=O)O)cc(C(F)(F)F)c1 (gas phase, 298.15 K, ±0.6 kcal/mol)

bond: radicals formed, bond dissociation enthalpy (kcal/mol)
- C-F: NCc1cc([C](F)F)cc(C(=O)O)c1 + [F], 119.3
- C-H: NCc1cc(C(=O)O)[c]c(C(F)(F)F)c1 + [H], 115.5
- C-H: NCc1[c]c(C(F)(F)F)cc(C(=O)O)c1 + [H], 114.7
- C-H: NCc1[c]c(C(=O)O)cc(C(F)(F)F)c1 + [H], 114.3
- O-H: NCc1cc(C([O])=O)cc(C(F)(F)F)c1 + [H], 110.1
- C-C: NCc1c[c]cc(C(=O)O)c1 + F[C](F)F, 110.1
- C-O: NCc1cc([C]=O)cc(C(F)(F)F)c1 + [OH], 110.0
- C-C: NCc1c[c]cc(C(F)(F)F)c1 + O=[C]O, 106.7
- N-H: [NH]Cc1cc(C(=O)O)cc(C(F)(F)F)c1 + [H], 100.2
- C-C: [CH2]N + O=C(O)c1c[c]cc(C(F)(F)F)c1, 96.9
- C-H: N[CH]c1cc(C(=O)O)cc(C(F)(F)F)c1 + [H], 79.7
- C-N: [NH2] + [CH2]c1cc(C(=O)O)cc(C(F)(F)F)c1, 74.1


Geometry (computed, isolated molecules, Å, at the energy minimum):

31
C12H15NO3
H -1.001 2.193 -5.281
N -3.003 -0.614 4.383
C -0.927 1.425 -4.524
C 0.246 1.105 -3.976
O 1.704 0.220 0.206
C -0.896 0.426 3.791
O 0.788 -1.540 -0.883
H 0.964 1.257 3.145
C 1.847 -0.604 1.388
H 2.656 -0.127 1.933
C -1.794 -0.639 3.688
C 0.330 -0.006 -2.980
H -1.124 1.256 4.447
H 0.944 -0.826 -3.353
H -2.991 -0.056 5.220
H -1.838 0.924 -4.229
H 2.258 1.051 -4.709
C 0.590 -0.632 2.198
H -3.405 -1.521 4.551
C 0.279 0.423 3.054
H 1.975 2.251 -3.460
O 0.952 0.519 -1.790
H -0.654 -0.397 -2.728
H 1.378 2.536 -5.102
H 2.144 -1.604 1.083
H -2.180 -2.524 2.736
C -0.311 -1.690 2.097
C -1.488 -1.698 2.832
C 1.534 1.779 -4.337
H -0.092 -2.508 1.424
C 1.114 -0.382 -0.823

Structure: C=C(C)COC(=O)OCc1ccc(N)cc1

27
C13H11NO2
C -0.141 0.955 -2.438
C 1.132 1.161 0.977
C -2.429 1.055 -3.484
C 1.408 -2.799 2.652
H 0.308 0.810 -3.411
H 2.174 -1.061 -0.161
H 2.104 1.487 0.609
O -3.626 1.186 -3.420
C 1.808 -1.262 0.838
H -3.130 1.391 -0.938
C -1.203 1.318 0.034
C -2.061 1.281 -1.047
H -2.464 0.845 -5.332
H -1.579 1.454 1.039
H 1.474 -3.794 3.067
H 0.323 0.313 3.439
H 0.799 1.862 1.742
C 1.892 -2.541 1.372
C 0.171 1.172 -0.180
C 0.842 -1.769 3.393
C 1.241 -0.222 1.577
O -1.782 0.853 -4.649
C 0.760 -0.488 2.856
H 0.467 -1.960 4.389
N 0.695 0.994 -1.398
H 2.334 -3.338 0.790
C -1.520 1.094 -2.318

Structure: O=C(O)c1ccc(Cc2ccccc2)nc1

25
C9H15N
C -1.221 1.192 0.507
N 1.220 1.328 0.367
H 0.504 2.693 -1.029
C 1.925 -1.913 -0.758
H 0.704 1.050 -1.673
C 0.015 0.979 0.975
H 1.933 -4.017 -0.879
H 0.637 -3.228 -1.777
H -4.256 -0.354 1.112
C 2.124 -0.895 -0.142
C 2.296 0.373 0.586
H -1.366 1.627 -0.475
H -3.653 0.270 -0.422
C -3.352 -0.135 0.544
H 3.234 0.841 0.290
C 1.685 -3.153 -1.492
H 2.125 2.065 -1.347
H 0.144 0.521 1.950
H 2.358 0.172 1.656
C -2.454 0.851 1.286
H -3.025 1.760 1.496
H -2.825 -1.071 0.363
C 1.128 1.802 -0.997
H 2.288 -3.193 -2.397
H -2.166 0.435 2.254

Structure: CC#CCN(C)/C=C/CC
*/
Up is the rate at which data is transmitted upstream (from your computer to the
Connection Type This field displays the protocol used for your Internet connection, provided by
Username This field displays the username that you used to connect to Verizon. The username
and password are provided by Verizon.
Internet IP Address This is a WAN IP address that has been assigned to your Router by Verizon. You will
receive the WAN IP address only after your Router has established an Internet
connection with Verizon. (The LAN IP address of your Router is “”
which is assigned to your Router by factory default.)
Change Wireless Settings Click this link to change the Router’s wireless settings.
Change Login User Name
& Password
Click this link to change the administrator user name and password.
Enable Applications
(games, webcams, IM, etc.)
Click this link to set up a service profile and attach VPN, Gaming, or other NAT
services to the profile.
Verizon Help Click this link to access Verizon’s Online Help where you can obtain detailed
information about your Router.
12.2 My Network Panel
In the home page, the My Network panel allows you to view information about devices that are connected to your
network. If your network provides access to shared files, you can access the files by clicking the Access Shared
Files link. The following details are displayed in the My Network panel.
My Network
Computer Name The ASCII (text) name of the device connected network
Connection Type The physical connection used to interface with your Router.
IP Address The IP address assigned to your computer by your Router’s DHCP server.
Access Shared Files Click this link to access shared files from a device on your local network. (The device
must have file sharing enabled.) Note: If the device has a firewall turned on, you will
not be able to access shared file from the device.